**Material**
/*
Relaxed crystal structures (computed, from a machine-learned potential, ±3 kJ/mol per atom)

### Li9Co5Mn2O16
Space group P1 (No. 1), 32 atoms in the conventional cell
Cell: a = 2.839 Å, b = 4.952 Å, c = 19.342 Å, α = 92.59 °, β = 93.31 °, γ = 105.19 °
Li ×1 at 0.3414 0.5590 0.0666; neighbours 6 O at 1.99–2.19 Å
Li ×1 at 0.9662 0.6876 0.1912; neighbours 6 O at 2.06–2.17 Å
Li ×1 at 0.5712 0.8027 0.3151; neighbours 6 O at 1.95–2.17 Å
Li ×1 at 0.2038 0.9255 0.4419; neighbours 6 O at 2.00–2.26 Å
Li ×1 at 0.8045 0.0760 0.5564; neighbours 6 O at 1.98–2.23 Å
Li ×1 at 0.4123 0.1937 0.6834; neighbours 6 O at 1.96–2.17 Å
Li ×1 at 0.0349 0.3189 0.8079; neighbours 6 O at 2.00–2.19 Å
Li ×1 at 0.6878 0.4391 0.9372; neighbours 6 O at 2.03–2.15 Å
Li ×1 at 0.4823 0.4988 0.4991; neighbours 6 O at 1.99–2.13 Å
Mn ×1 at 0.0242 0.0053 0.0025; neighbours 6 O at 1.89–2.15 Å
Mn ×1 at 0.3515 0.8727 0.8725; neighbours 6 O at 1.89–2.15 Å
Co ×1 at 0.6622 0.1275 0.1284; neighbours 6 O at 1.90–1.95 Å
Co ×1 at 0.2647 0.2447 0.2519; neighbours 6 O at 1.89–1.93 Å
Co ×1 at 0.8688 0.3630 0.3781; neighbours 6 O at 1.77–1.97 Å
Co ×1 at 0.1093 0.6361 0.6204; neighbours 6 O at 1.77–1.96 Å
Co ×1 at 0.7138 0.7503 0.7468; neighbours 6 O at 1.89–1.95 Å
O ×1 at 0.7167 0.2731 0.0375; neighbours 2 Mn at 1.89–2.12 Å, 1 Co at 1.93 Å, 3 Li at 1.99–2.15 Å
O ×1 at 0.2872 0.3714 0.1600; neighbours 3 Co at 1.91 Å, 3 Li at 2.06–2.17 Å
O ×1 at 0.8903 0.4900 0.2829; neighbours 3 Co at 1.91–1.97 Å, 3 Li at 2.06–2.17 Å
O ×1 at 0.5026 0.6107 0.4014; neighbours 2 Co at 1.86–1.91 Å, 4 Li at 1.95–2.26 Å
O ×1 at 0.1545 0.7847 0.5387; neighbours 1 Co at 1.77 Å, 5 Li at 1.98–2.13 Å
O ×1 at 0.7362 0.8803 0.6565; neighbours 3 Co at 1.89–1.94 Å, 3 Li at 2.06–2.20 Å
O ×1 at 0.3462 0.0030 0.7788; neighbours 2 Co at 1.93–1.95 Å, 1 Mn at 1.95 Å, 3 Li at 2.06–2.19 Å
O ×1 at 0.0511 0.1451 0.9090; neighbours 3 Mn at 1.91–2.15 Å, 3 Li at 2.03–2.17 Å
O ×1 at 0.0302 0.8754 0.0966; neighbours 2 Co at 1.93–1.95 Å, 1 Mn at 1.96 Å, 3 Li at 2.07–2.19 Å
O ×1 at 0.6360 0.9967 0.2196; neighbours 3 Co at 1.90–1.93 Å, 3 Li at 2.06–2.13 Å
O ×1 at 0.2387 0.1181 0.3427; neighbours 3 Co at 1.89–1.95 Å, 3 Li at 2.09–2.18 Å
O ×1 at 0.8427 0.2160 0.4601; neighbours 1 Co at 1.77 Å, 5 Li at 2.00–2.08 Å
O ×1 at 0.4951 0.3884 0.5970; neighbours 2 Co at 1.87–1.90 Å, 4 Li at 1.96–2.23 Å
O ×1 at 0.0895 0.5084 0.7152; neighbours 3 Co at 1.90–1.96 Å, 3 Li at 2.06–2.17 Å
O ×1 at 0.6603 0.6050 0.8380; neighbours 2 Mn at 1.89–2.11 Å, 1 Co at 1.94 Å, 3 Li at 2.00–2.13 Å
O ×1 at 0.3240 0.7327 0.9664; neighbours 3 Mn at 1.90–2.15 Å, 3 Li at 2.03–2.16 Å
Volume 261.5 Å³ per formula unit, formation energy -5649 kJ/mol

### Li7Co3Mn2O12
Space group C2 (No. 5), 48 atoms in the conventional cell
Cell: a = 4.948 Å, b = 8.442 Å, c = 9.558 Å, β = 99.32 °
Li ×2 at 0.5000 0.6657 0.0000; neighbours 6 O at 2.03–2.05 Å
Li ×4 at 0.2555 0.1676 0.7739; neighbours 6 O at 1.91–2.29 Å
Li ×4 at 0.2723 0.8265 0.7746; neighbours 6 O at 1.92–2.37 Å
Li ×4 at 0.7600 0.0065 0.7711; neighbours 6 O at 1.92–2.28 Å
Mn ×2 at 0.5000 0.5000 0.5000; neighbours 6 O at 1.94–2.11 Å
Mn ×2 at 0.5000 0.8367 0.5000; neighbours 6 O at 1.86–1.94 Å
Co ×2 at 0.5000 0.1653 0.5000; neighbours 6 O at 1.91–1.94 Å
Co ×2 at 0.5000 0.9998 0.0000; neighbours 6 O at 1.90–1.92 Å
Co ×2 at 0.5000 0.3343 0.0000; neighbours 6 O at 1.90 Å
O ×4 at 0.3664 0.6688 0.6088; neighbours 2 Mn at 1.94 Å, 1 Co at 1.94 Å, 3 Li at 2.18–2.28 Å
*/

**Request**
Write out the material before this again, unchanged.

**Reply**
Relaxed crystal structures (computed, from a machine-learned potential, ±3 kJ/mol per atom)

### Li9Co5Mn2O16
Space group P1 (No. 1), 32 atoms in the conventional cell
Cell: a = 2.839 Å, b = 4.952 Å, c = 19.342 Å, α = 92.59 °, β = 93.31 °, γ = 105.19 °
Li ×1 at 0.3414 0.5590 0.0666; neighbours 6 O at 1.99–2.19 Å
Li ×1 at 0.9662 0.6876 0.1912; neighbours 6 O at 2.06–2.17 Å
Li ×1 at 0.5712 0.8027 0.3151; neighbours 6 O at 1.95–2.17 Å
Li ×1 at 0.2038 0.9255 0.4419; neighbours 6 O at 2.00–2.26 Å
Li ×1 at 0.8045 0.0760 0.5564; neighbours 6 O at 1.98–2.23 Å
Li ×1 at 0.4123 0.1937 0.6834; neighbours 6 O at 1.96–2.17 Å
Li ×1 at 0.0349 0.3189 0.8079; neighbours 6 O at 2.00–2.19 Å
Li ×1 at 0.6878 0.4391 0.9372; neighbours 6 O at 2.03–2.15 Å
Li ×1 at 0.4823 0.4988 0.4991; neighbours 6 O at 1.99–2.13 Å
Mn ×1 at 0.0242 0.0053 0.0025; neighbours 6 O at 1.89–2.15 Å
Mn ×1 at 0.3515 0.8727 0.8725; neighbours 6 O at 1.89–2.15 Å
Co ×1 at 0.6622 0.1275 0.1284; neighbours 6 O at 1.90–1.95 Å
Co ×1 at 0.2647 0.2447 0.2519; neighbours 6 O at 1.89–1.93 Å
Co ×1 at 0.8688 0.3630 0.3781; neighbours 6 O at 1.77–1.97 Å
Co ×1 at 0.1093 0.6361 0.6204; neighbours 6 O at 1.77–1.96 Å
Co ×1 at 0.7138 0.7503 0.7468; neighbours 6 O at 1.89–1.95 Å
O ×1 at 0.7167 0.2731 0.0375; neighbours 2 Mn at 1.89–2.12 Å, 1 Co at 1.93 Å, 3 Li at 1.99–2.15 Å
O ×1 at 0.2872 0.3714 0.1600; neighbours 3 Co at 1.91 Å, 3 Li at 2.06–2.17 Å
O ×1 at 0.8903 0.4900 0.2829; neighbours 3 Co at 1.91–1.97 Å, 3 Li at 2.06–2.17 Å
O ×1 at 0.5026 0.6107 0.4014; neighbours 2 Co at 1.86–1.91 Å, 4 Li at 1.95–2.26 Å
O ×1 at 0.1545 0.7847 0.5387; neighbours 1 Co at 1.77 Å, 5 Li at 1.98–2.13 Å
O ×1 at 0.7362 0.8803 0.6565; neighbours 3 Co at 1.89–1.94 Å, 3 Li at 2.06–2.20 Å
O ×1 at 0.3462 0.0030 0.7788; neighbours 2 Co at 1.93–1.95 Å, 1 Mn at 1.95 Å, 3 Li at 2.06–2.19 Å
O ×1 at 0.0511 0.1451 0.9090; neighbours 3 Mn at 1.91–2.15 Å, 3 Li at 2.03–2.17 Å
O ×1 at 0.0302 0.8754 0.0966; neighbours 2 Co at 1.93–1.95 Å, 1 Mn at 1.96 Å, 3 Li at 2.07–2.19 Å
O ×1 at 0.6360 0.9967 0.2196; neighbours 3 Co at 1.90–1.93 Å, 3 Li at 2.06–2.13 Å
O ×1 at 0.2387 0.1181 0.3427; neighbours 3 Co at 1.89–1.95 Å, 3 Li at 2.09–2.18 Å
O ×1 at 0.8427 0.2160 0.4601; neighbours 1 Co at 1.77 Å, 5 Li at 2.00–2.08 Å
O ×1 at 0.4951 0.3884 0.5970; neighbours 2 Co at 1.87–1.90 Å, 4 Li at 1.96–2.23 Å
O ×1 at 0.0895 0.5084 0.7152; neighbours 3 Co at 1.90–1.96 Å, 3 Li at 2.06–2.17 Å
O ×1 at 0.6603 0.6050 0.8380; neighbours 2 Mn at 1.89–2.11 Å, 1 Co at 1.94 Å, 3 Li at 2.00–2.13 Å
O ×1 at 0.3240 0.7327 0.9664; neighbours 3 Mn at 1.90–2.15 Å, 3 Li at 2.03–2.16 Å
Volume 261.5 Å³ per formula unit, formation energy -5649 kJ/mol

### Li7Co3Mn2O12
Space group C2 (No. 5), 48 atoms in the conventional cell
Cell: a = 4.948 Å, b = 8.442 Å, c = 9.558 Å, β = 99.32 °
Li ×2 at 0.5000 0.6657 0.0000; neighbours 6 O at 2.03–2.05 Å
Li ×4 at 0.2555 0.1676 0.7739; neighbours 6 O at 1.91–2.29 Å
Li ×4 at 0.2723 0.8265 0.7746; neighbours 6 O at 1.92–2.37 Å
Li ×4 at 0.7600 0.0065 0.7711; neighbours 6 O at 1.92–2.28 Å
Mn ×2 at 0.5000 0.5000 0.5000; neighbours 6 O at 1.94–2.11 Å
Mn ×2 at 0.5000 0.8367 0.5000; neighbours 6 O at 1.86–1.94 Å
Co ×2 at 0.5000 0.1653 0.5000; neighbours 6 O at 1.91–1.94 Å
Co ×2 at 0.5000 0.9998 0.0000; neighbours 6 O at 1.90–1.92 Å
Co ×2 at 0.5000 0.3343 0.0000; neighbours 6 O at 1.90 Å
O ×4 at 0.3664 0.6688 0.6088; neighbours 2 Mn at 1.94 Å, 1 Co at 1.94 Å, 3 Li at 2.18–2.28 Å